Marta’s Mystical Quest: The Great Pumpkin Adventure

In this episode, we'll follow Marta's thrilling journey through a foggy swamp as she uncovers an enchanting pumpkin that transforms their Halloween into a legendary night of magic and mysticism.

Hr: Marta je stajala na rubu maglovite močvare.
En: Marta stood at the edge of the foggy swamp.

Hr: Gusti oblak bijele magle uvijao se oko vijugavih stabala i zapetljanog grmlja.
En: A thick cloud of white fog swirled around the winding trees and tangled bushes.

Hr: Zrak je bio težak, mirisao je na trulež i čulo se tek tiho kreketanje žaba.
En: The air was heavy, smelled of decay, and only the quiet croaking of frogs could be heard.

Hr: Ovaj neobičan prizor izazivao je strahopoštovanje.
En: This unusual scene inspired awe.

Hr: No, Marta nije bila uplašena, već odlučna.
En: However, Marta was not afraid; she was determined.

Hr: „Idemo,” rekla je Marta svome prijatelju Ivanu koji je nesigurno grickao usnu, i Luki koji je znatiželjno gledao oko sebe.
En: "Let's go," said Marta to her friend Ivan, who was nervously biting his lip, and Luka, who was curiously looking around.

Hr: „Marta, jesi li sigurna u ovo?” upitao je Ivan skeptično.
En: "Marta, are you sure about this?" Ivan asked skeptically.

Hr: „Znam što radim,” odgovorila je Marta s osmijehom. „Unutra je, osjećam to.”
En: "I know what I'm doing," Marta answered with a smile. "It's inside, I can feel it."

Hr: Luka nije bio uvjeren. „Priče o čudovištima ovdje... nisu samo prazne priče.”
En: Luka wasn't convinced. "The stories about monsters here... they're not just empty tales."

Hr: Pratili su Martin put preko klizavog tla.
En: They followed Marta's path across the slippery ground.

Hr: Marta je znala da njezini prijatelji sumnjaju, ali ona je vjerovala u magične legende močvare.
En: Marta knew her friends doubted her, but she believed in the magical legends of the swamp.

Hr: Priče su govorile o velikoj bundevici koja krije tajne i moći za nezaboravan Halloween.
En: The stories spoke of a great pumpkin that holds secrets and powers for an unforgettable Halloween.

Unrelated to the text above, calculated results:
<<<
## Calculated proton affinities (gas phase, 298.15 K, ±0.6 kcal/mol)

### N#CCC1C=CC(c2ccc(Cl)cc2)C=C1

ion formed: atom, proton affinity (kcal/mol)
- [NH+]#CCC1C=CC(c2ccc(Cl)cc2)C=C1: N, 193.1

### N#CCC1C=CCC=C1

- [NH+]#CCC1C=CCC=C1: N, 195.0

### N#Cc1ccc(C2C=CC(CC(=O)O)C=C2)cc1

- [NH+]#Cc1ccc(C2C=CC(CC(=O)O)C=C2)cc1: N, 200.8
- N#Cc1ccc(C2C=CC(CC(O)=[OH+])C=C2)cc1: O, 199.1
- N#Cc1ccc(C2C=CC(CC(=O)[OH2+])C=C2)cc1: O, 183.6

-----

Computed positions (Å), relaxed molecules. Atoms in the order of the SMILES, hydrogens last

| atom | x (Å) | y (Å) | z (Å) |
| --- | --- | --- | --- |
| F1 | -2.428 | 3.912 | -1.597 |
| C2 | -2.223 | 2.601 | -1.187 |
| C3 | -1.056 | 2.002 | -1.943 |
| C4 | -0.834 | 0.578 | -1.507 |
| C5 | -1.492 | -0.471 | -2.147 |
| C6 | -1.322 | -1.776 | -1.707 |
| C7 | -0.492 | -2.045 | -0.624 |
| C8 | 0.179 | -1.014 | 0.033 |
| C9 | 1.077 | -1.305 | 1.195 |
| C10 | 2.525 | -0.751 | 1.217 |
| C11 | 2.385 | -0.574 | 2.744 |
| C12 | 0.854 | -0.583 | 2.549 |
| C13 | -0.008 | 0.293 | -0.422 |
| H14 | -2.031 | 2.615 | -0.114 |
| H15 | -3.141 | 2.045 | -1.377 |
| H16 | -0.167 | 2.604 | -1.752 |
| H17 | -1.267 | 2.047 | -3.011 |
| H18 | -2.132 | -0.263 | -2.995 |
| H19 | -1.833 | -2.587 | -2.208 |
| H20 | -0.359 | -3.064 | -0.284 |
| H21 | 1.106 | -2.382 | 1.366 |
| H22 | 3.315 | -1.393 | 0.835 |
| H23 | 2.573 | 0.214 | 0.713 |
| H24 | 2.719 | -1.464 | 3.275 |
| H25 | 2.836 | 0.304 | 3.201 |
| H26 | 0.472 | 0.425 | 2.386 |
| H27 | 0.235 | -1.084 | 3.290 |
| H28 | 0.507 | 1.111 | 0.070 |

SMILES: FCCc1cccc(C2CCC2)c1


| atom | x (Å) | y (Å) | z (Å) |
| --- | --- | --- | --- |
| N1 | -3.392 | 1.411 | 2.665 |
| N2 | -2.331 | 1.216 | 2.317 |
| N3 | -1.131 | 1.107 | 2.036 |
| C4 | -0.832 | 0.158 | 1.031 |
| C5 | 0.430 | -0.071 | 0.664 |
| C6 | 0.803 | -1.039 | -0.411 |
| C7 | 1.308 | -0.322 | -1.658 |
| O8 | 0.307 | 0.484 | -2.249 |
| H9 | -1.665 | -0.378 | 0.587 |
| H10 | 1.220 | 0.495 | 1.146 |
| H11 | 1.587 | -1.710 | -0.053 |
| H12 | -0.060 | -1.650 | -0.682 |
| H13 | 2.192 | 0.275 | -1.410 |
| H14 | 1.596 | -1.048 | -2.416 |
| H15 | -0.031 | 1.071 | -1.569 |

SMILES: [N-]=[N+]=N/C=C/CCO

-----

Computed electron affinities of radicals (isolated molecules, 298.15 K, ±0.02 eV):

radical: anion | electron affinity (eV)
CSCN(C)C(=O)CC[NH]: CSCN(C)C(=O)CC[NH-] | 1.368
CSCN(C)C(=O)[CH]CN: CSCN(C)C(=O)[CH-]CN | 1.927
CC(C)(C)C1CCC([S])C1: CC(C)(C)C1CCC([S-])C1 | 2.135
C=CC([O])COC: C=CC([O-])COC | 2.162
O=C[C](CS)c1cccs1: O=C[C-](CS)c1cccs1 | 2.198
O=CC(C[S])c1cccs1: O=CC(C[S-])c1cccs1 | 2.535
>>>

Hr: Kako su ulazili dublje, staza je postajala sve nejasnija.
En: As they ventured deeper, the path became increasingly unclear.

Hr: Drveće je izgledalo kao da ih svijetli, a zvukovi postajali glasniji.
En: The trees seemed to glow, and the sounds grew louder.

Hr: Dok su koračali, Ivan i Luka počeli su se osvrtati, tražeći sigurno mjesto gdje bi se mogli okrenuti natrag.
En: As they walked, Ivan and Luka began looking around, searching for a safe place where they could turn back.

Hr: „Marta, ovdje stvarno nije sigurno!” pokušao je još jednom Ivan.
En: "Marta, it's really not safe here!" Ivan tried once more.

Unrelated to the page above, a data listing:
=====
Calculated proton affinities (isolated molecules, 298.15 K, machine-learned potential, ±0.5 kcal/mol)

**CC(=O)COC=CC(F)(F)F**

ion formed: atom, proton affinity (kcal/mol)
CC(=[OH+])COC=CC(F)(F)F: O, 193.9

**Oc1ccc(O)nn1**

Oc1ccc(O)[nH+]n1: N, 215.5
Oc1ccc([OH2+])nn1: O, 169.0

**CCOC**

CC[OH+]C: O, 193.1
=====
(end of the data)

Hr: No, Marta nije slušala.
En: But Marta wasn't listening.

Hr: Srce ju je vodilo.
En: Her heart was guiding her.

Hr: Osjećala je nešto posebno u zraku.
En: She felt something special in the air.

Hr: Vodilo ju je do mjesta koje je morala vidjeti.
En: It was leading her to a place she had to see.

Hr: Tada, magla se na trenutak razišla.
En: Then, the fog cleared for a moment.

Hr: Ispred njih se otvorilo drevno proplanak, okružen neobičnim, svjetlećim bundevama.
En: Ahead of them opened an ancient clearing, surrounded by strange, glowing pumpkins.

Hr: Marta je zadrhtala od uzbuđenja.
En: Marta trembled with excitement.

Hr: Osjetila je poziv, bundevu koja je sjala jače od svih ostalih.
En: She felt a call, a pumpkin that shone brighter than all the others.

Hr: Bila je veća, sjajnija.
En: It was larger, more radiant.

Hr: S oprezom je prišla bundevi, a Luka i Ivan su je u nevjerici pratili.
En: She approached the pumpkin cautiously, with Luka and Ivan following her in disbelief.

Hr: Dotakla je bundevu i osjetila toplinu koja joj je preplavila ruku.
En: She touched the pumpkin and felt warmth flow through her hand.

Hr: „Ovo je ta,” šapnula je Marta.
En: "This is it," Marta whispered.

Hr: Kad su se vratili kući, Marta je s ponosom ponijela svoju bundeva.
En: When they returned home, Marta proudly carried her pumpkin.

Hr: Na Halloween, svijetlila je nad cijelim selom.
En: On Halloween, it shone over the entire village.

Hr: Svi su bili zadivljeni njenim čarobnim sjajem.
En: Everyone was amazed by its magical glow.

Hr: Slavlje je bilo nezaboravno.
En: The celebration was unforgettable.

Hr: Ivan i Luka, gledajući bundeva, shvatili su koliko je Marta bila u pravu cijelo vrijeme.
En: Ivan and Luka, looking at the pumpkin, realized how right Marta had been all along.

Hr: Njezin instinkt i vjera u mistiku otvorili su im oči.
En: Her instinct and belief in mysticism opened their eyes.

Hr: Njihovo prijateljstvo postalo je čvršće.
En: Their friendship grew stronger.

Hr: Marta je stekla povjerenje u svoju intuiciju i poštovanje prema čudima svijeta.
En: Marta gained trust in her intuition and respect for the wonders of the world.

Hr: Ova avantura ostala je zapisana u srcima svih, kao svjetlost u magli.
En: This adventure remained etched in the hearts of all, like a light in the fog.